== Material ==
<<<
## Relaxed crystal structures (computed, ±3 kJ/mol per atom)

### Sr2ZrVO6
Space group P-1 (No. 2), 40 atoms in the conventional cell
Cell: a = 5.574 Å, b = 5.640 Å, c = 18.538 Å, α = 82.30 °, β = 89.99 °, γ = 60.46 °
Sr ×2 at 0.3180 0.3722 0.9378; neighbours 12 O at 2.57–3.08 Å
Sr ×2 at 0.0525 0.8782 0.1862; neighbours 12 O at 2.60–3.08 Å
Sr ×2 at 0.8092 0.3768 0.4384; neighbours 12 O at 2.60–3.12 Å
Sr ×2 at 0.5752 0.8721 0.6875; neighbours 12 O at 2.57–3.09 Å
Zr ×1 at 0.0000 0.0000 0.0000; neighbours 6 O at 2.06–2.09 Å
Zr ×2 at 0.7428 0.5043 0.2511; neighbours 6 O at 2.01–2.15 Å
Zr ×1 at 0.5000 0.0000 0.5000; neighbours 6 O at 2.06–2.09 Å
V ×2 at 0.1193 0.7521 0.3747; neighbours 6 O at 1.84–1.98 Å
V ×2 at 0.6295 0.7493 0.8747; neighbours 6 O at 1.83–1.98 Å
O ×2 at 0.7965 0.3815 0.9355; neighbours 1 V at 1.98 Å, 1 Zr at 2.06 Å, 4 Sr at 2.69–2.88 Å
O ×2 at 0.5285 0.8821 0.1853; neighbours 1 V at 1.98 Å, 1 Zr at 2.06 Å, 4 Sr at 2.66–2.91 Å
O ×2 at 0.3050 0.3823 0.4352; neighbours 1 V at 1.98 Å, 1 Zr at 2.07 Å, 4 Sr at 2.76–2.80 Å
O ×2 at 0.0738 0.8777 0.6848; neighbours 1 V at 1.98 Å, 1 Zr at 2.06 Å, 4 Sr at 2.77–2.84 Å
O ×2 at 0.1409 0.1653 0.0729; neighbours 1 V at 1.88 Å, 1 Zr at 2.09 Å, 4 Sr at 2.58–3.08 Å
O ×2 at 0.8717 0.6575 0.3245; neighbours 1 V at 1.98 Å, 1 Zr at 2.01 Å, 4 Sr at 2.57–3.09 Å
O ×2 at 0.6450 0.1503 0.5739; neighbours 1 V at 1.95 Å, 1 Zr at 2.06 Å, 4 Sr at 2.60–3.07 Å
O ×2 at 0.4137 0.6617 0.8222; neighbours 1 V at 1.83 Å, 1 Zr at 2.15 Å, 4 Sr at 2.60–3.06 Å
O ×2 at 0.3465 0.9003 0.9434; neighbours 1 V at 1.95 Å, 1 Zr at 2.06 Å, 4 Sr at 2.57–3.08 Å
O ×2 at 0.0787 0.3993 0.1939; neighbours 1 V at 1.98 Å, 1 Zr at 2.01 Å, 4 Sr at 2.62–3.04 Å
O ×2 at 0.8587 0.8844 0.4445; neighbours 1 V at 1.88 Å, 1 Zr at 2.09 Å, 4 Sr at 2.60–3.09 Å
O ×2 at 0.6304 0.3826 0.6946; neighbours 1 V at 1.84 Å, 1 Zr at 2.15 Å, 4 Sr at 2.60–3.12 Å
Volume 125.3 Å³ per formula unit, formation energy −3187 kJ/mol

### Sr2WO5
Space group Pnma (No. 62), 32 atoms in the conventional cell
Cell: a = 7.157 Å, b = 5.523 Å, c = 10.876 Å
Sr ×4 at 0.5225 0.7500 0.7847; neighbours 10 O at 2.44–2.89 Å
Sr ×4 at 0.8127 0.7500 0.0858; neighbours 10 O at 2.52–2.85 Å
W ×4 at 0.8107 0.7500 0.4349; neighbours 6 O at 1.82–2.06 Å
O ×8 at 0.8404 0.0006 0.8888; neighbours 1 W at 1.82 Å, 4 Sr at 2.56–2.89 Å
O ×4 at 0.5000 0.0000 0.0000; neighbours 2 W at 2.06 Å, 4 Sr at 2.72–2.79 Å
O ×4 at 0.7262 0.7500 0.6044; neighbours 1 W at 1.94 Å, 4 Sr at 2.44–2.78 Å
O ×4 at 0.9608 0.7500 0.2955; neighbours 1 W at 1.86 Å, 4 Sr at 2.52–2.83 Å
Volume 107.5 Å³ per formula unit, formation energy −2287 kJ/mol

### Sr3W2O9
Space group Pnma (No. 62), 56 atoms in the conventional cell
Cell: a = 9.002 Å, b = 7.974 Å, c = 16.185 Å
Sr ×4 at 0.0000 0.5000 0.5000; neighbours 6 O at 2.32–2.63 Å
Sr ×4 at 0.2306 0.7500 0.3529; neighbours 5 O at 2.27–2.62 Å
Sr ×4 at 0.1759 0.2500 0.0777; neighbours 6 O at 2.36–2.61 Å
W ×4 at 0.1471 0.7500 0.1037; neighbours 4 O at 1.77–1.79 Å
W ×4 at 0.2620 0.7500 0.8309; neighbours 4 O at 1.76–1.80 Å
O ×4 at 0.1282 0.7500 0.4809; neighbours 4 Sr at 2.27–2.36 Å
O ×4 at 0.0826 0.7500 0.8748; neighbours 1 W at 1.76 Å, 1 Sr at 2.45 Å
O ×4 at 0.0367 0.2500 0.9381; neighbours 1 W at 1.79 Å, 2 Sr at 2.51–2.58 Å
O ×8 at 0.1456 0.4373 0.3650; neighbours 1 W at 1.80 Å, 2 Sr at 2.60–2.62 Å
O ×4 at 0.1249 0.7500 0.2121; neighbours 1 W at 1.77 Å, 1 Sr at 2.47 Å
O ×4 at 0.2445 0.7500 0.7225; neighbours 1 W at 1.76 Å, 1 Sr at 2.45 Å
>>>

== Request ==
One line further up contains "0.3529; neighbours". Quote it in full.

== Reply ==
Sr ×4 at 0.2306 0.7500 0.3529; neighbours 5 O at 2.27–2.62 Å